Fastest Way to Relieve Hip Pain
Hip Circles! I LOVE these! Just about everyone who I work with will be doing these! Honestly doesn’t matter if they have an upper body or lower body complaint….they will be doing hip circles.
Why do I like these so much?
What on the surface seems like such a simple movement has so many layers!
First, these are a Nerve Glide. If you have pain anywhere from your foot, ankle, calf, knee, hip or back there is a good chance there is a nerve along that path that is being influenced and be causing that pain. So to make sure that the nerve is moving well within it’s sheath and along it’s path, nerve glides are commonly used. The Sciatic Nerve is commonly the accused culprit of pain along the leg. This is a large nerve that originates in the Lumbar spine and then begins to split off into most of the nerves that innervate the entire leg, each getting a new name as it splits…but all start from this same original nerve.
Unrelated to the page above, numbers from a calculation:
'''
## Crystal structures (computed, ±0.05 eV/atom)

CePdSb2
Space group P2/m (No. 10), 8 atoms in the conventional cell
Cell: a = 4.460 Å, b = 4.084 Å, c = 11.513 Å, β = 100.53 °
Ce ×2 at 0.8323 0.0000 0.2684; neighbours 4 Pd at 3.09–3.45 Å, 7 Sb at 3.17–3.40 Å, 4 Ce at 4.08–4.46 Å
Sb ×2 at 0.7554 0.5000 0.8499; neighbours 1 Pd at 2.61 Å, 2 Sb at 3.03 Å, 4 Ce at 3.21–3.40 Å
Sb ×1 at 0.5000 0.0000 0.0000; neighbours 4 Sb at 3.03 Å, 2 Ce at 3.17 Å
Sb ×1 at 0.0000 0.5000 0.5000; neighbours 4 Pd at 2.62 Å, 4 Ce at 3.33 Å
Pd ×2 at 0.5568 0.5000 0.6219; neighbours 3 Sb at 2.61 Å, 1 Pd at 2.76 Å, 4 Ce at 3.09–3.45 Å
Volume 103.1 Å³ per formula unit, formation energy -0.767 eV/atom

Na7Mn5H6P3O15F13
Space group C2/c (No. 15), 392 atoms in the conventional cell
Cell: a = 18.234 Å, b = 10.447 Å, c = 22.902 Å, β = 91.27 °
Na ×4 at 0.0000 0.9975 0.2500; neighbours 8 F at 2.45–2.80 Å
Na ×4 at 0.0000 0.0000 0.0000; neighbours 8 F at 2.35–2.92 Å
Na ×8 at 0.3100 0.6854 0.2500; neighbours 4 F at 2.24–2.33 Å, 2 O at 2.43–2.46 Å
Na ×4 at 0.5000 0.1181 0.2500; neighbours 4 F at 2.29–2.34 Å, 2 O at 2.36 Å
Na ×8 at 0.1635 0.2004 0.0099; neighbours 4 F at 2.23–2.55 Å, 2 O at 2.35–2.46 Å
Na ×8 at 0.3178 0.6454 0.0050; neighbours 4 F at 2.23–2.47 Å, 2 O at 2.34 Å
Na ×8 at 0.0192 0.6510 0.0059; neighbours 4 F at 2.23–2.57 Å, 2 O at 2.33–2.46 Å
Na ×4 at 0.0000 0.3101 0.2500; neighbours 4 F at 2.24–2.33 Å, 2 O at 2.33 Å
Na ×8 at 0.3461 0.3373 0.2469; neighbours 4 F at 2.20–2.39 Å, 2 O at 2.34 Å
Mn ×8 at 0.0572 0.1845 0.1263; neighbours 3 F at 1.85–2.20 Å, 3 O at 1.90–2.15 Å
Mn ×8 at 0.3777 0.4960 0.1239; neighbours 3 F at 1.86–2.21 Å, 3 O at 1.89–2.16 Å
Mn ×8 at 0.0623 0.8204 0.1253; neighbours 3 F at 1.86–2.21 Å, 3 O at 1.89–2.17 Å
Mn ×8 at 0.3317 0.9952 0.2200; neighbours 3 F at 1.89–2.07 Å, 3 O at 1.91–2.12 Å
Mn ×8 at 0.3338 0.0018 0.0318; neighbours 3 F at 1.89–2.07 Å, 3 O at 1.90–2.11 Å
P ×8 at 0.3943 0.7967 0.1256; neighbours 4 O at 1.53 Å
P ×8 at 0.4070 0.1958 0.1242; neighbours 4 O at 1.51–1.54 Å
P ×8 at 0.1974 0.0047 0.1271; neighbours 4 O at 1.51–1.54 Å
H ×8 at 0.0951 0.4195 0.0880; neighbours 1 O at 0.98 Å
H ×8 at 0.2382 0.4377 0.0909; neighbours 1 O at 0.97 Å
H ×8 at 0.1598 0.6384 0.0891; neighbours 1 O at 0.97 Å
H ×8 at 0.1009 0.4205 0.1567; neighbours 1 O at 0.97 Å
H ×8 at 0.2429 0.4356 0.1593; neighbours 1 O at 0.98 Å
H ×8 at 0.1601 0.6370 0.1572; neighbours 1 O at 0.97 Å
O ×8 at 0.3646 0.6703 0.1000; neighbours 1 P at 1.54 Å, 1 Mn at 1.91 Å, 1 Na at 2.34 Å
O ×8 at 0.4825 0.2200 0.0973; neighbours 1 P at 1.54 Å, 1 Mn at 1.89 Å, 1 Na at 2.33 Å
O ×8 at 0.1493 0.1162 0.1042; neighbours 1 P at 1.54 Å, 1 Mn at 1.90 Å, 1 Na at 2.35 Å
O ×8 at 0.4711 0.7720 0.1518; neighbours 1 P at 1.53 Å, 1 Mn at 1.92 Å, 1 Na at 2.33 Å
O ×8 at 0.3792 0.3237 0.1489; neighbours 1 P at 1.54 Å, 1 Mn at 1.89 Å, 1 Na at 2.34 Å
O ×8 at 0.1466 0.9058 0.1554; neighbours 1 P at 1.54 Å, 1 Mn at 1.89 Å, 1 Na at 2.35 Å
O ×8 at 0.3448 0.8412 0.1748; neighbours 1 P at 1.53 Å, 1 Mn at 1.93 Å, 1 Na at 2.46 Å
O ×8 at 0.4113 0.1005 0.1736; neighbours 1 P at 1.51 Å, 1 Mn at 2.12 Å, 1 Na at 2.36 Å
O ×8 at 0.2482 0.0552 0.1765; neighbours 1 P at 1.54 Å, 1 Mn at 1.91 Å, 1 Na at 2.43 Å
O ×8 at 0.3993 0.8941 0.0760; neighbours 1 P at 1.53 Å, 1 Mn at 1.91 Å, 1 Na at 2.46 Å
O ×8 at 0.3550 0.1545 0.0738; neighbours 1 P at 1.54 Å, 1 Mn at 1.90 Å, 1 Na at 2.46 Å
O ×8 at 0.2388 0.9490 0.0769; neighbours 1 P at 1.51 Å, 1 Mn at 2.11 Å, 1 Na at 2.34 Å
'''
So by rotating your hip into external and internal rotation it places tension along different parts of the nerve. And this can be felt by which direction is harder to perform, internal or external hip rotation.
Pasted in at this point: numbers from a calculation
<<<
Relaxed crystal structure (calculated, ±0.7 kcal/mol per atom)

LiZnCo4O8
Space group P1 (No. 1), 14 atoms in the conventional cell
Cell: a = 2.843 Å, b = 7.272 Å, c = 7.424 Å, α = 71.27 °, β = 89.03 °, γ = 80.33 °
Li ×1 at 0.8784 0.5468 0.5152; neighbours 5 O at 1.93–2.13 Å
Zn ×1 at 0.5897 0.9829 0.1727; neighbours 4 O at 1.90–2.01 Å
Co ×1 at 0.5788 0.2042 0.5518; neighbours 6 O at 1.87–1.92 Å
Co ×1 at 0.9522 0.5579 0.1725; neighbours 5 O at 1.82–2.19 Å
Co ×1 at 0.9607 0.3856 0.8752; neighbours 6 O at 1.77–2.23 Å
Co ×1 at 0.2466 0.8570 0.5852; neighbours 5 O at 1.81–1.91 Å
O ×1 at 0.8141 0.7019 0.6941; neighbours 3 Co at 1.81–2.23 Å, 1 Li at 1.99 Å
O ×1 at 0.4723 0.3841 0.6879; neighbours 3 Co at 1.88–2.00 Å, 2 Li at 1.95–2.08 Å
O ×1 at 0.4605 0.7099 0.2618; neighbours 2 Co at 1.88–2.19 Å, 1 Zn at 1.98 Å, 1 Li at 2.13 Å
O ×1 at 0.0286 0.3406 0.4018; neighbours 3 Co at 1.87–1.90 Å, 1 Li at 1.93 Å
O ×1 at 0.1403 0.0522 0.6934; neighbours 3 Co at 1.83–1.90 Å
O ×1 at 0.0279 0.1396 0.0309; neighbours 1 Co at 1.77 Å, 2 Zn at 1.90 Å
O ×1 at 0.6854 0.0025 0.4332; neighbours 3 Co at 1.89–1.92 Å, 1 Zn at 2.01 Å
O ×1 at 0.4188 0.4944 0.0211; neighbours 4 Co at 1.82–2.11 Å
Volume 143.2 Å³ per formula unit, formation energy -383 kcal/mol
>>>
Second, as since many people are stuck in front of their computers for excessive amounts of time during the day the hip is stuck in flexion most of that time. If they are lucky enough to have a standing desk there still isn’t much hip movement going on during that time. Even if they have a walking desk, still most of the movement at the hip is in a forward and backward range of motion. Even though there is some internal and external rotation happening during walking, it’s not the same as moving your hip move through it’s entire intended circular range of motion. So just starting to move the hip through it’s intended full range of motion is important because what we don’t use we lose! So it is super important that we continue to access that range of motion and use the muscle to move in those directions!
=====
## Crystal structures (computed, ±0.03 eV/atom)

### NaLa2Hf2P3S3O24
Space group P1 (No. 1), 105 atoms in the conventional cell
Cell: a = 8.607 Å, b = 8.709 Å, c = 23.830 Å, α = 89.95 °, β = 89.44 °, γ = 61.30 °
Na: neighbours 5 to 6 O at 2.28–2.89 Å
La: neighbours 6 to 9 O at 2.26–3.36 Å
Hf: neighbours 6 O at 1.96–2.20 Å
P: neighbours 4 O at 1.50–1.58 Å
S: neighbours 4 O at 1.45–1.50 Å
O: neighbours 0 to 1 P at 1.50–1.58 Å, 0 to 1 Hf at 1.96–2.20 Å, 0 to 2 La at 2.26–3.36 Å, 0 to 1 S at 1.45–1.50 Å, 0 to 1 Na at 2.28–2.89 Å
Volume 522.2 Å³ per formula unit, formation energy -2.701 eV/atom

### Na3La2Hf2P5SO24
Space group P1 (No. 1), 111 atoms in the conventional cell
Cell: a = 8.857 Å, b = 8.869 Å, c = 22.966 Å, α = 90.13 °, β = 90.00 °, γ = 118.96 °
Na: neighbours 5 to 8 O at 2.27–3.03 Å
La: neighbours 7 to 8 O at 2.28–3.20 Å
Hf: neighbours 6 O at 1.99–2.22 Å
P: neighbours 4 O at 1.50–1.58 Å
S: neighbours 4 O at 1.45–1.49 Å
O: neighbours 0 to 1 S at 1.45–1.49 Å, 0 to 1 Hf at 1.99–2.22 Å, 0 to 1 P at 1.50–1.58 Å, 0 to 2 La at 2.28–3.20 Å, 0 to 2 Na at 2.27–3.03 Å
Volume 526.2 Å³ per formula unit, formation energy -2.925 eV/atom

### Na4LaHfSi2PO12
Space group Cc (No. 9), 84 atoms in the conventional cell
Cell: a = 15.394 Å, b = 9.310 Å, c = 9.019 Å, β = 124.29 °
Na ×4 at 0.1659 0.9062 0.6197; neighbours 7 O at 2.23–2.64 Å
Na ×4 at 0.0386 0.3877 0.2257; neighbours 8 O at 2.29–3.04 Å
Na ×4 at 0.3201 0.4267 0.8778; neighbours 7 O at 2.37–2.94 Å
Na ×4 at 0.2755 0.2674 0.5246; neighbours 5 O at 2.26–2.70 Å
La ×4 at 0.4087 0.2665 0.3099; neighbours 8 O at 2.27–2.86 Å
Hf ×4 at 0.1012 0.2536 0.6630; neighbours 6 O at 2.01–2.20 Å
Si ×4 at 0.0017 0.0507 0.2544; neighbours 4 O at 1.60–1.66 Å
Si ×4 at 0.1551 0.5680 0.5425; neighbours 4 O at 1.59–1.65 Å
P ×4 at 0.3343 0.0784 0.9592; neighbours 4 O at 1.51–1.58 Å
O ×4 at 0.2969 0.1004 0.0810; neighbours 1 P at 1.51 Å, 1 Na at 2.23 Å, 1 La at 2.37 Å
O ×4 at 0.3814 0.5136 0.1803; neighbours 1 Si at 1.61 Å, 3 Na at 2.47–2.50 Å, 1 La at 2.51 Å
O ×4 at 0.5353 0.0985 0.4692; neighbours 1 Si at 1.59 Å, 1 La at 2.27 Å, 2 Na at 2.29–2.97 Å
O ×4 at 0.1685 0.3881 0.8796; neighbours 1 Si at 1.65 Å, 1 Hf at 2.04 Å, 2 Na at 2.37–2.67 Å
O ×4 at 0.0590 0.1084 0.7875; neighbours 1 Si at 1.66 Å, 1 Hf at 2.08 Å, 1 Na at 2.48 Å, 1 La at 2.70 Å
O ×4 at 0.9414 0.3376 0.5467; neighbours 1 P at 1.58 Å, 1 Hf at 2.20 Å, 1 La at 2.86 Å, 2 Na at 2.94 Å
O ×4 at 0.2363 0.3502 0.2305; neighbours 1 Si at 1.62 Å, 4 Na at 2.41–3.04 Å, 1 La at 2.45 Å
O ×4 at 0.5113 0.3525 0.6177; neighbours 1 Si at 1.60 Å, 2 Na at 2.38–2.42 Å, 1 La at 2.43 Å
O ×4 at 0.3449 0.0816 0.4404; neighbours 1 P at 1.52 Å, 3 Na at 2.37–2.64 Å, 1 La at 2.57 Å
O ×4 at 0.2532 0.1500 0.7757; neighbours 1 P at 1.55 Å, 1 Hf at 2.18 Å, 3 Na at 2.61–2.73 Å
O ×4 at 0.0567 0.1280 0.4499; neighbours 1 Si at 1.63 Å, 1 Hf at 2.01 Å, 1 Na at 2.56 Å
O ×4 at 0.1638 0.3915 0.5645; neighbours 1 Si at 1.65 Å, 1 Hf at 2.08 Å, 3 Na at 2.26–2.53 Å
Volume 267.0 Å³ per formula unit, formation energy -3.004 eV/atom

### Na3LaHfSiP2O12
Space group Cc (No. 9), 80 atoms in the conventional cell
Cell: a = 15.909 Å, b = 9.190 Å, c = 9.104 Å, β = 124.14 °
Na ×4 at 0.2466 0.7939 0.5005; neighbours 6 O at 2.29–2.84 Å
Na ×4 at 0.5071 0.8793 0.7521; neighbours 7 O at 2.39–2.89 Å
Na ×4 at 0.8249 0.0632 0.8974; neighbours 7 O at 2.31–2.97 Å
La ×4 at 0.3931 0.7682 0.3493; neighbours 6 O at 2.19–2.47 Å
Hf ×4 at 0.6001 0.7413 0.1449; neighbours 6 O at 2.03–2.20 Å
=====
Third, related to the above is the ability and coordination of these movements! The “shapes” I have seen as people try to perform a “circle” with their hip extended has been amusing to say the least! Some just lift their leg further into extension and struggle to do this! You SHOULD be able to perform a circle, but again what we don’t do/practice we lose! But as we start again we can begin to regain some of what was lost!
Fourth, let’s say you are doing the circles on your right leg….your left leg is now working VERY hard to balance and stabilize you! This is evident as after just doing a set of 5 circles in each direction the burn/fatigue that you start to feel in the left glutes!
Firth, your brain has a map of every joint and where it is in space in each position (lots of maps!)
Pain/injury can make that map cloudy. Circles in particular help clear up those maps so this give your brain better information….making it feel safe! (This is super important! If you have read my blog about the Hierarchy of Protection go read that NOW!) Figure 8s can have an even larger impact but, if we are struggling with circles….baby steps lol!
I have found doing this one thing has helped relieve a variety of aches and pains almost instantly! The look on peoples faces after doing this and their “plantar fascitis” that they have been suffering from for months is gone, or IT Band tightness, is amazing!
As you can see this is one very IMPACTFUL movement!
You may be asking…”you said even if a person has upper body pain they do these, why?”
Great question! Well first everything is connected! But again there are several reasons.
Hips and shoulders are opposing joints and are closely related in their movements.
Also think, if your hips are tight they tend to pull you into a forward or slightly bent over position, which then pulls your shoulders forward as well which can cause a host of shoulder issues/pain.
So if we can loosen up the hips there is a good chance it can relieve the tightness that is causing shoulder pain.
Hope this sheds some light now why this is one of my absolute favorite movement for people to do! Let me know if you have any questions about this. Would also love to know if you go and try these and what your experience is!